Paramecium is a well-known ciliated protozoan. Many strains of Paramecium carry symbiotic bacteria ( Caedibacter ), known as kappa particles , that grow and divide inside the larger, eukaryotic, Paramecium cell.
Those strains of Paramecium with kappa particles are known as killers.
Killing occurs when kappa particles are released by a killer and eaten by a sensitive Paramecium (i.e., one lacking kappa particles). Digestion of the kappa particle results in release of a protein toxin and death of the sensitive Paramecium . Thus germ warfare is practiced by single-celled eukaryotes.
What follows is simulation data that someone left in the text.
'''
# Relaxed crystal structures (computed, ±0.05 eV/atom)

### VOF2
Space group P1 (No. 1), 24 atoms in the conventional cell
Cell: a = 5.122 Å, b = 5.286 Å, c = 12.506 Å, α = 87.80 °, β = 89.55 °, γ = 61.30 °
V ×1 at 0.3290 0.3572 0.6643; neighbours 2 O at 1.63–2.14 Å, 4 F at 1.87–1.96 Å
V ×1 at 0.3570 0.3071 0.1720; neighbours 2 O at 1.61–2.17 Å, 4 F at 1.91–1.95 Å
V ×1 at 0.6260 0.6992 0.8392; neighbours 2 O at 1.63 Å, 4 F at 1.91–2.10 Å
V ×1 at 0.6702 0.6362 0.3392; neighbours 2 O at 1.62–2.16 Å, 4 F at 1.91–1.94 Å
V ×1 at 0.0018 0.9955 0.5022; neighbours 4 F at 1.89–1.91 Å, 2 O at 1.99 Å
V ×1 at 0.0027 0.9815 0.0041; neighbours 2 O at 1.62–1.97 Å, 4 F at 1.95–1.99 Å
O ×1 at 0.0742 0.7016 0.0807; neighbours 2 V at 1.62–2.17 Å
O ×1 at 0.2636 0.6389 0.5886; neighbours 2 V at 1.63–1.99 Å
O ×1 at 0.4065 0.8018 0.9436; neighbours 2 V at 1.65–1.97 Å
O ×1 at 0.4434 0.9604 0.7509; neighbours 2 V at 1.63–2.14 Å
O ×1 at 0.7421 0.3509 0.4126; neighbours 2 V at 1.62–2.00 Å
O ×1 at 0.5665 0.0259 0.2463; neighbours 2 V at 1.61–2.16 Å
F ×1 at 0.1032 0.1751 0.1135; neighbours 2 V at 1.91–1.95 Å
F ×1 at 0.0572 0.5045 0.2798; neighbours 2 V at 1.91–1.95 Å
F ×1 at 0.2149 0.1775 0.5529; neighbours 2 V at 1.89–1.96 Å
F ×1 at 0.2602 0.8697 0.3817; neighbours 2 V at 1.91–1.94 Å
F ×1 at 0.4762 0.4495 0.7891; neighbours 2 V at 1.92–1.94 Å
F ×1 at 0.5846 0.2094 0.0434; neighbours 2 V at 1.92–1.96 Å
F ×1 at 0.5360 0.5438 0.2116; neighbours 2 V at 1.91–1.95 Å
F ×1 at 0.7429 0.1230 0.6197; neighbours 2 V at 1.89–1.96 Å
F ×1 at 0.9250 0.3305 0.9147; neighbours 2 V at 1.99–2.01 Å
F ×1 at 0.7857 0.8178 0.4476; neighbours 2 V at 1.91–1.94 Å
F ×1 at 0.9500 0.4929 0.7229; neighbours 2 V at 1.87–2.10 Å
F ×1 at 0.8811 0.8502 0.8795; neighbours 2 V at 1.91–1.95 Å
Volume 49.5 Å³ per formula unit, formation energy -2.837 eV/atom

---

### CaBi2O4
Space group P1 (No. 1), 14 atoms in the conventional cell
Cell: a = 3.491 Å, b = 5.823 Å, c = 11.288 Å, α = 90.34 °, β = 90.48 °, γ = 107.18 °
Ca ×1 at 0.1927 0.7640 0.2574; neighbours 5 O at 2.27–2.48 Å
Ca ×1 at 0.4559 0.2317 0.7238; neighbours 6 O at 2.31–2.51 Å
Bi ×1 at 0.1179 0.7247 0.9105; neighbours 6 O at 2.18–2.89 Å
Bi ×1 at 0.4187 0.2738 0.0788; neighbours 6 O at 2.16–2.92 Å
Bi ×1 at 0.6411 0.7503 0.5904; neighbours 5 O at 2.05–2.75 Å
Bi ×1 at 0.8947 0.2723 0.4109; neighbours 5 O at 2.03–2.78 Å
O ×1 at 0.1072 0.5179 0.6730; neighbours 2 Bi at 2.17–2.58 Å, 2 Ca at 2.41–2.46 Å
O ×1 at 0.5714 0.4822 0.3164; neighbours 3 Bi at 2.17–2.92 Å, 2 Ca at 2.40–2.48 Å
O ×1 at 0.1212 0.5502 0.0856; neighbours 3 Bi at 2.16–2.50 Å, 1 Ca at 2.27 Å
O ×1 at 0.5624 0.4307 0.9045; neighbours 3 Bi at 2.17–2.63 Å, 1 Ca at 2.31 Å
O ×1 at 0.8186 0.9553 0.7404; neighbours 2 Bi at 2.05–2.72 Å, 2 Ca at 2.33 Å
O ×1 at 0.8188 0.0226 0.2799; neighbours 1 Bi at 2.03 Å, 2 Ca at 2.27 Å
O ×1 at 0.8957 0.9869 0.0055; neighbours 4 Bi at 2.19–2.89 Å
O ×1 at 0.3838 0.0373 0.5229; neighbours 4 Bi at 2.25–2.78 Å, 1 Ca at 2.51 Å
Volume 109.6 Å³ per formula unit, formation energy -1.728 eV/atom

---

### DyEr3
Space group P6_3/mmc (No. 194), 8 atoms in the conventional cell
Cell: a = 7.055 Å, c = 5.596 Å
Dy ×2 at 0.3333 0.6667 0.7500; neighbours 12 Er at 3.46–3.53 Å
Er ×6 at 0.1663 0.3327 0.2500; neighbours 8 Er at 3.46–3.53 Å, 4 Dy at 3.46–3.53 Å
Volume 120.6 Å³ per formula unit, formation energy -0.003 eV/atom
Same arrangement of atoms: Y3Lu, ZnSn3, HoEr3, SrNd3

---

### Zr6PI14
Space group Cmce (No. 64), 84 atoms in the conventional cell
'''
The toxin gene is borne not on the chromosome of the symbiotic bacteria, but on a bacterial plasmid derived from a defective bacterial virus. So a toxin encoded by a virus infecting the kappa particle bacteria has been diverted to the purpose of killing other strains of Paramecium . This appears to be a general principle. Many of the toxins used by pathogenic bacteria that infect humans are actually encoded by DNA of nonchromosomal origin—viruses, plasmids, or transposons. These elements are often integrated into the chromosome of pathogenic strains of bacteria.
Some insects rely on viruses to wage biological warfare. Certain parasitic wasps inject their eggs into plant-eating maggots (i.e., the larvae of plant-eating insects). After the eggs hatch, the newborn wasps eat the living maggots from inside. The maggots are eventually killed and a new generation of wasps is released to continue their life cycle.
The secret to the wasp’s success is injecting a virus along with their eggs. The virus, a member of the adenovirus family, targets the maggot’s “fat body” (vaguely equivalent to the liver of higher animals). The virus cripples both the maggot’s developmental control system and its primitive immune system. The maggot loses its appetite for plants and is prevented from molting and turning into a pupa, the next stage on the way to an adult insect capable of laying more eggs. There are many types of plant-eating maggots, including major agricultural pests such as the tobacco budworm and cotton bollworm, and many types of wasps that attack them, and consequently many types of viruses, each designed to soften up a particular insect larva.
Burning crops was probably the earliest form of warfare aimed at undermining an enemy’s survival by biological means. Early in history, the water supply was also a prime biological target for feuding nomads, especially in areas where water was scarce. Presumably tossing dead or rotting animals into waterholes poisoned the drinking water and proved to be reasonably effective in driving the enemy away.
Throughout history there have been occasional sporadic attempts to deliberately spread infection for military purposes. However, these have mostly been ineffective or irrelevant. During the Black Death epidemic of the mid-1300s, the Tartars catapulted plague-ridden corpses over the walls into cities held by their European enemies.
Although this is sometimes credited with spreading the plague, in reality, rats and their fleas spread bubonic plague , not contact with corpses. Catapulting bodies into a city may deserve points for enthusiasm, but it doesn’t earn an A in microbiology. In medieval Europe, dead or sick animals were hurled over the walls into castles or walled cities to break sieges by spreading disease. Nonetheless, given the state of hygiene in most medieval towns or castles, there was often little need to provide an outside source of infection. With plague, typhoid, smallpox , dysentery, and diphtheria already around, all that was usually necessary was to let nature take its course. Similarly, attempts of white settlers to spread smallpox among the American Indians were not only rather ineffective but also largely irrelevant because smallpox had already spread by itself.
The reason why germ warfare has been of little account until recently is that plenty of dangerous infections were already in circulation. If an army was crowded and unhygienic, some natural disease would undoubtedly attempt a biological assault without waiting for artificial prompting. Until recently, armies, like civilian populations, were so dirty and disease-ridden that practicing germ warfare was rather like trying to kill a shark by drowning it. Only in our modern disinfected age has spreading disease deliberately become a meaningful threat.
During the Vietnam War, the Viet-Cong guerillas dug camouflaged pits as booby traps. Within these they often positioned sharpened bamboo stakes or splinters smeared with human waste. Although it was possible to contract a nasty infection from these, the main purpose was psychological. Worrying about possible booby traps hampered the movements of American troops out of all proportion to actual casualties. Thus the threat of chemical or biological warfare may have great psychological effect. An example is the recent anthrax bioterrorism in the United States. There have been several times as many fatalities from the naturally spreading West Nile virus as from the deliberate delivery of anthrax spores. Yet response to the anthrax scare has involved colossal disruption of the postal service and massive expense.
Taking protective measures against a possible biological attack is costly and inconvenient. Vaccinating soldiers against all possible diseases that might be used is impractical. In addition, vaccines sometimes have side effects, especially if they have been developed under emergency conditions without thorough testing. Consider the anthrax vaccine used by the U.S. army that was approved in 1971. It has been thoroughly tested and is regarded as relatively safe. Vaccination requires six inoculations plus annual boosters. It produces swelling and irritation at the site of injection in 5% to 8% and severe local reactions in about 1% of those inoculated. Major systemic reactions are “rare.” Although it works against “natural” exposure, it is uncertain whether it would protect against a concentrated aerosol of anthrax spores. Dressing infantry in protective clothing and respirators hampers their mobility, making them easier targets for conventional weaponry. In hot climates extra clothing may also promote heat stress.
Even without deliberate germ warfare, troops from hygienic temperate nations are at a major disadvantage when operating in tropical Third World situations. Drugs given to ward off malaria and other endemic tropical infections are costly, rarely 100% effective, and may damage health if taken over a long period. Constant exposure to insecticides to kill mosquitoes, lice, and so forth may damage the nervous system. An additional factor is that the inhabitants of rich Western nations expect to live into their seventies or eighties nowadays. Consequently, those sent into backward areas of the world demand ever-increasing levels of protective equipment and medication. Military actions in Third World nations are thus becoming ever more expensive. In contrast, troops belonging to a poverty-stricken local regime will go unencumbered by the extra protective gear that they cannot, in any case, afford. Moreover, human casualties are of much less importance to the regimes of overcrowded nations where life expectancy is much lower. Over the past half century, armed interference in the Third World by nations such as the Soviet Union and the United States has steadily become less enthusiastic and less effective, at least in part because of these trends.
The basic strategy of germ warfare is to choose a human disease and use it to eliminate or frighten away human competitors. Perhaps the disease agent could even be improved by genetic engineering, as discussed later. However, several major factors need to be considered. The relative importance of these factors will depend on whether biowarfare agents are intended for use on a military scale or by terrorists.
Incubation Time
One major problem with biological warfare is that death from infectious diseases is slow. Even the most virulent pathogens, such as Ebola virus or the pneumonic form of Black Death, take a few days to kill. Thus infected personnel would still be capable of fighting for a significant period. In contrast, conventional weapons kill or incapacitate rapidly.
Another drawback to germ warfare is the problem of delivery. Most protocols for spreading infections deliberately involve some sort of airborne delivery. This tends to place delivery at the whim of the weather. Not only do you need a breeze, but also the wind needs to blow in the right direction! During the 1950s the British government conducted field tests with harmless bacteria. When the wind blew them over “healthy” farmland, many of the airborne bacteria survived the trip and reached the ground alive. In contrast, when the wind blew the bacteria over industrial areas, especially oil refineries or similar installations, the airborne bacteria were almost all killed. In the event of aerial delivery, even if the wind is in the right direction, most of the population of an industrial nation will be found in cities where they will be at least partly protected from airborne bacteria by air pollution!
In addition, many infectious agents are sensitive to desiccation and become inactive if exposed to air for significant periods of time. Moreover, natural UV radiation from the sun also inactivates many bacteria and viruses. Thus most biowarfare agents must be protected from this “open air factor” before use and then dispersed as rapidly as possible.
Dispersal by terrorists involves rather different considerations. Delivery of small batches of biowarfare agents can be performed individually in a variety of ways—for example, by mailing letters containing anthrax spores. The minimalist dispersal scheme is to infect a volunteer and have him or her use public transport among crowded target populations.
Persistence of the Agent
Once biological weapons have been successfully used, the victor presumably wants to move in and take over the enemy territory. This may involve exposing the invading troops to the infectious agent, depending how long it persists in the environment. Anthrax is a favorite biological weapon because it acts rapidly and is highly lethal. Unfortunately, Bacillus anthracis, which causes this disease, spreads by forming spores that are tough, difficult to destroy, and last for an extremely long time. When suitable conditions return, the spores germinate and resume growth as normal bacterial cells. In contrast, many viruses last only a few days, if that, outside their animal or human hosts. However, infections due to these agents may persist among the local population, and this too may prove a threat to an invading army.
Storage of the Agent
An infectious agent that persists may be inconvenient from the perspective of a military occupation. However, an infectious agent that decays very rapidly has the opposite problem—it is difficult to store.
Preparation of the Agent
Some pathogenic microorganisms are relatively easy to grow in culture, whereas others are extremely difficult and/or expensive to manufacture in sizeable quantities. One major drawback with viruses is that they can grow only inside host cells. Culturing animal cells is far more difficult than growing bacteria and the yields are much lower. Large-scale manufacture of viruses is expensive and difficult. Many bacteria (e.g., plague, tularemia, typhoid) are relatively easy to culture. In the years just after World War II, the British kept large-scale cultures of Yersinia pestis , the agent of plague, growing continuously in case of need. Doubtless other nations did much the same.
Another factor is the issue of formulation. That is, the disease agent must be prepared in a manner that facilitates storage and dispersal. Both bacterial cells and spores tend to clump together spontaneously. Consequently, they must be weaponized to disperse them effectively by aerosols and other delivery systems. This issue is highly technical, and the details are beyond the scope of this book.